No Need for Need Assessments
December 7, 2009
When it comes to exercising private property rights, should it matter how many other citizens have exercised their rights in the exact same manner? The obvious answer is “No.” Every citizen and property owner should have the same freedom and exact same opportunity to use their land in the manner which they desire.
This fundamental issue of equal rights is a topic of debate in a discussion of whether or not the Department of Community Affairs should require counties and cities to conduct “need assessments” as part of their review and consideration of land use applications.
This empowers government bureaucrats to deny applications based upon what other property owners have built, or in many cases, simply received permission to build at some point in the future.
Need assessment requirements create a differential standard of review for property owners have and who have yet to apply for expanded future uses of their property. You could say it pits the interests of the “haves” vs. the “have yets.”
In the current economic climate, rather than supporting regulations or policies which openly discourage owners from exercising private property rights, officials might want to consider how to encourage landowners to exercise their property rights, as increased capital investment and job growth generally follow.
Need assessments can result in arbitrary or formalized caps on certain types of development. Often, these caps are designed to convey special competitive benefits to certain owners, at the expense of others. Several caps which currently exist in Florida law require owners seeking to build specific facilities to navigate an additional set of regulations in securing permissions to pursue their dreams. Medical facilities, nursing/elder care facilities, and law or medical schools are examples where owners are required to submit to “need assessment” reviews. Florida has several examples of new facilities (and the capital/jobs they represented) were delayed months or even years, due to legal fights surrounding their “certificates of need.” This restricts Florida’s economic potential.
Need assessments create unnecessary and costly burdens on property owners who are seeking simply to build their dreams. We can’t lose sight of the fact that individual dreams are the backbone of our state and national economy.
One landowner’s dream may be the exact same vision of another owner. This may pose direct competition, but competition is a good thing in any economy. It can stimulate efficiency and also result in reduced pricing for consumers.
Some government entities have similar arbitrary caps. One example where existing uses are considered in land use approvals is the unwritten, but practically enforced policy in some locations that landowners cannot seek additional commercial uses at an intersection or even apply for commercial zoning, if two or more of the other owners of corner parcels at that intersection use their land for commercial purposes.
Need assessments can benefit owners who have exercised their property rights at one point in time and negatively impacts owners seeking to exercise their rights at a later date.
Need assessments set up a differential standards of review. This represents unequal treatment under the law.
State and local law should support equal opportunity for individual landowners.
In the current economic climate, the danger of using any type of “need assessments” as a tool for reviewing or potentially denying land use applications, is that we may very well have pre-approved uses which exist only in concept. Owners with land already approved for 1000 new residential homes may no longer have the capital to move their once viable dream forward in today’s economy, or even during the next decade. Should this prior “on paper” approval, which is merely an arbitrary “permission slip” be used to deny another owner the current ability to move forward with a project which they do have the capital to pursue?
Denying this second owner his or her rights – on the basis of a desire to limit the volume of a specific use – could result in lost capital investment and lost jobs for Florida.
We must also keep in mind that no one can predict the future of land use demand in Florida. We can each estimate and guess-timate future needs, but the marketplace revolves around thousands and thousands of individual decisions.
A perfect example of why it is impossible for government planners to predict future market demand can be found in the personal computing industry. What if a planner or government official had had the power to deny Bill Gates or Steve Jobs the ability to pursue their dreams or vision of future market growth, based upon a government staff report containing an assessment or perception of future demand for personal computers at the time these brilliant entrepreneurs were dreaming big dreams? What if our national economy had been limited by a few pages of ink which showed demand existing for personal computers only among several hundred techies.
THE BOTTOM LINE: there is no genuine need for need assessments relative to land use applications in Florida. These assessments merely serve to increase government power and to decrease private property rights.
The status quo will not change unless citizens unite in demanding it. Join the Coalition for Property Rights today -a coalition of land owners uniting for change! JOIN TODAY or RENEW YOUR MEMBERSHIP online via our website or call 407-481-2289 for more information on individual or corporate membership options.
Reader responses welcomed!
Carol Saviak
Executive Director
Coalition for Property Rights
What follows is simulation data that someone left in the piece.
Computed reaction thermochemistry (isolated molecules, 298.15 K, from a machine-learned potential, ±0.7 kcal/mol)

reaction	reaction enthalpy (kcal/mol)
CC(=O)Nc1ccc2cn[nH]c2c1 + ClCl -> CC(=O)Nc1ccc2cn[nH]c2c1Cl + Cl	-28.7
N#CC(=O)C(=O)OC(F)(F)F + C#N -> N#CC(O)(C#N)C(=O)OC(F)(F)F	-10.9
COC(=O)C=CC(F)F + C=CC=C -> COC(=O)C1CC=CCC1C(F)F	-42.1
CC(=O)OC=COCc1ccccc1 + O -> CC(=O)O + OC=COCc1ccccc1	2.8
CC(=O)C1CCCCC1C(C)C + ClCl -> CC(=O)C1(Cl)CCCCC1C(C)C + Cl	-29.6
CCCOC(=O)C=C[SiH3] + Cl -> CCCOC(=O)C(Cl)C[SiH3]	-10.6
The piece goes on here.
2878 S. Osceola Avenue
Orlando, FL 32806
407-481-2289 telephone
407-481-0834 fax